W.U?V0*~r,t WANT ADVERTISING RATE S Oat* a Ward ? M Cento Minimum Charge Cask Mast Accompany All Ordcn * FOR SALE TWENTYFOUK 23 ft. bnUdlnf lots off Highway 106 bypass. Call AM 4-3778 Or AM 4 3M9 or Con tact Greene Buick-Pontiac, inc. ii * 1 i in i t FOR SALE ? Ear tarn, 2 cento per pound. Any amount. V. C. Shore Produce Co. Ilt4-tfc FOR SALE? 1953 Ford Ranch Wagon. Very good tires. Excellent condition. Priced to sell. Earl Nor ris, Jr., Route 1, Boone. Phone 264-7159. l-5-3p FOR SALE of rent 1960 model house trailer, two bedrooms. Phone AM 4 8396 or AM 4-8866 l-5-2p FOR SALE ? 9 year old horse, about 1,400 pounds. Works good. Ward Billings, Vilas, N. C. l-5-3p FOR SALE ? 1958 Chevrolet 2-ton dump truck, 1 owner. Price $2250.00. fr. W. Watson, AM 4 3917. l-5-2p FOR SALE? ?'x8' wall tent, $23; IVi hp Elgin outboard motor, $55; Bell & Howell camera, screen and projector, $100; tape recorder, $65. Call CO 7 2490. 1 12-2c FOR SALE ? 1953 Ford Ranch Wagon. Very good tires. Excellent condition. Priced to sell. Earl Nor ris, Jr., Route 1, Boone. Phone 264-8159. l-123p FOR SALE ? 1956 Chevy 4-door sedan, fully equipped, one owner, like new. Also 1953 Chevy sport coupe in A-l condition. Both cars priced to sell. May be seen at C. W. Hoke's residence, Route 1, Boone, N. C. lp FOR SALE oh RENT? 2 bedroom, furnished cottage, heat, hot and cold water, on Highway 106, 2 miles from Boone. Telephone AM 4-8520. l-12-2p BALED HAY for "wle. Ray_F\ Ward, Sugar Grove, N. C. 1-12 3j> BEAGLES for sale? Full-blooded, 2 year old beagles. Good rabbit dogs. Call Johnny Greer, AM 4 3166. lp FOR SALE? 1985 Willys car. See Don Thompson, Vilas, N. C. lp FOR SALE? -Good farm mare. Work anywhefe, about 1500 pounds. R. W. Harmon, Route 3, Boone, N. C. Poplar Grove Road. IP MISCELLANEOUS PEOPLE STAYED away from our store in crofcd* list week, ?o we still have lot* of good values left. CHURCH'S, West King St. ? USED APPLIANCES' ? We carry a large stock of Med electrical ap pliances. Guaranteed A-l condi tion. Easy terms. Modern Appliance/ Company, Boone. N. C. 5-28-tfc WE HAVE MUD AND SNOW TIRES. Our mud and snow treads bite deep and pull hard . . . keeps you on the go over rough slippery winter roads. See us and save money while you (pare yourself trouble. WATAUGA PCX STORE. le HOMELITE CHAINSAWS ? SalM. service and repair*. COVE CREEK STORE, Sugar Grove, N. C. M-tfe LIGHT BULBS? We have a special high voltage light bulb that give* longer service on today's higher voltage lines. Eliminate frequent bulb failure . . . come in today and stock up.? WATAUGA FCX STORE. le FCX BATTERIES make cold morn ing starts a snap. Save money . . . save tint* . . . save trouble, get a new, ldng-life battery today and say goodbye to cold weather starting troubles. WATAUGA PCX STORE. le LOMBARD CHAtNSAWS ? Sale* and service. COVE CREEK STORE Sunr Grove. N. C. 8-8-tfe PIANOS ? We have just received a truck load of new pitaea. Must sell them to someone, somewhere, at some price so that we can make room for other* that we have coming in. Also have la rue selec tion of good u*ed planet. See them at Garwood Plan Co., Wilkw boro. N. C. HS-tfc PIANO LESSOfIB ? t shall resume riving piano lelamtt Jfmiary 1A. Phone CY 5-373*. Mrs EdWin El more, Blowing Hdflc. le MEN'S and boys' sport coat* and 'top coat* reduced 10% to 40%. (CHURCH'S, Wert KiqgjH le ?????? ? ? ? ? OUR ENTtRHi *hoe stock reduced 10% ? plus several special buys with as much as 40% oil. CHURCH'S STORE, West King St. lc NO+ICE? Mil accept bids on the Old Pleasant Grove Baptist Church building Anyone ifiterestad tee Emory Mitchell, Tom Perry or Rortda Greene at Silverstone. l-122c ALL MEN'S and boys' ear coat* and Jackets reduced 20% to 40 CHURCH'S, West King St. lc 'LOOK AHEAD to Spring PUnting Write today for Ffee Copy 56-pg Planting Guide Catalog in color offered by Virginia's largest grow ers of Fruit and Not Trees, Grape Vines, Berry Plants, Flowering Shrubs. Evergreens, Shade Trees, Flowering Trees, Roses. WAYNES BORO NURSERIES? Waynesboro, Virginia. l-12-3c ONE TABLE men's pants ? includ ing all wool at A blends, half-price. All pants reduced 10%. Church's Store, West King Si. lc WELL DRILLING ? Using the revolutionary and fast rotary air drill. For fast, efficient service, call or write Newman Brothers Well Drilling Co., Elkin, N. C. Phone 835-4914. Call Collect. 12-8-tfc ONE TABLE men's knit shirts ? values to $3.96 ? now $1.98. One table sport and dress shirts of equal value ? $1.98. CHURCH'S, West King St. lc SEPTIC TANK CLEANING Prices reasonable, work guaran teed. Appalachian Septic Tank Service. Phone Wafren Greene, AMherst 4-3203, Route 2, Boone, N. C. HEALTH DEPT. APPROVED 3-31-tfc OUR entire stock of men's and boys' suits reduced 20% to 30%. Now is th* time; Anybody can dress up at our prices!. Church's STORE, West King St. lc WE BUY. SELL OR TRADETny thing, anywhere, anytime. M. & R. Furniture Co., Vilas, N. C. 3-8-tfc ELECTROLUX Sales and Service. Floor waxers and cleaners. E. J. Pierce. Millers Craek, N. C. Phone WANTED WANTED TO BUY or rent good 3 bedroom house in Boone or nearby vicinity. Must have base ment and car port or garage. Write "House" Care Watauga Democrat, Boone, N. C. l-4-2p WANTED ? Baby-sitting job in my home in Boone. Call AM 4-2267 af ter 3 p. m. lp FOR RENT FOR RENT -J- Furbished apart ment. 3 rooms' and bath. Located on West Howard St. Available January 1. Call AM 4-3019 or AM4 3868. 12 22-tfc FOR RENT ? 6 room house, furn ace, hot water heater. H4 miles west of Boone. Contact George Wilson, AH 4-3582. l-5-2p FOR KENT on Watauga Drive New hooae. 5 rooms with storm windows, hot air furnace. Will be vacant January 19th. Call AM 4 8298. Ted Clawson. lp FOR RENT? Large 2 bedroom apartment. Well furnished and heated. Close in. AM 4*377. 1-12-2C COTTAGE, 3 rooms and bath, com pletely furnished for rent to mar ried ample. Steam heat, hot and cold water furnished. Also rooms for rent. Phone AM 4-3888. lp ^ - FOR RENT ? 3 bedroom house, basement, and apartment in base ment. Now rented for the next term of school. If you are interest ed you may see the house on Grand Blvd. WiU sell or rent. Mrs. G. B. Miller. 302 Grand Blvd Telephone AM 4-2132. lc FOR RENT ? Garage apartment. 3 rooms and bath. Couple only. AM 4-9082. lc EMPI-OYMENT BE YOUR OWN BOSS. Earn more selling Rawleigh Product*? every body knows and like* them. Work part time at (tart. If you arc dubi ous. See for yourself. Vacancy nearby Write Rawleigh's, Dept. NCA 080-H, Richmond, Va. 1-lftJp $2.50 PE* HOUR or more for part or full time route work. Large re peat orders. Man or woman. Write McNESS CO., P. O. Boa 171, Bal timore, Md. Ml2p Listen ? avon s calling, u inlereMad in goad income M put time basic with no experience necessary then write Ullie' Fayne, Mgr.,' North Wilkesboro, giving di rections to home. lc Legal Notices NOTICE NORTH CAROLINA WATAUGA COUNTY ? Under and by virtue ?f the pow er of ??le contained in a certain deed of trust executed by Shirley Williams (Single), dated May 2, 1980, and recorded in Book 93. al Page 182 in the office of the Reg ister of Deeds of Watauga County, North Carolina, default having been made in the payment of the indebtedness thereby secured and said deed of trust being by the terms thereof subject to foreclo sure, the undersigned Trustee will offer for tale at public auction to the highest bidder for cash at the courthouse door in Boone. North Carolina, at noon, on the 11th day of February, 1961, the property conveyed in said deed of trust the tame lying and being in the Coun ty of Watauga and State of North Carolina, in Boone Township, and more particularly described as follows: TRACT ONE: BEGINNING at a point on the Western side of Loy Drive, corner of the Wade E. Brown land; thence running North 10V4 deg. West with Loy Drive 49 feet to a stake; thence continuing along said drive North 27 deg. West 50 feet to a stake, corner of a 25 foot street: thence a West ward direction with said street 115H feet to a stake, corner of the lands of J. H. Hobby; thence leav ing taid street and runs South 3 deg, West 125 feet to a stake in Wade E. Brown's line; thence North 83 deg. East with Wade E. Brown's line 142 feet to the BE GINNING. and being all of Lots No. 51, 50, 49, 48, 47 and a part of No. 46 as shown on the map of the H. M. Loy property, made by W. R. Vines, Surveyor, which may is of record in the Office of the Re gister of Deeds for Watauga Coun ty, to which reference is hereby made for a more complete descrip tion of said propertv. TRACT TWO: LYING AND BE ING In what is known as Pine Top Subdivision as shown on map re corded in the Office of the Regis ter of Deeds for Watauga County In Book 1, Page 49. and being Lots No. 1. 2, and the East half of Lot No. 3 and Lot No. 8 of said sub division. TRACT THREE: BEGINNING on a stake in the Brewer line ?pff being the Northwest corner of the Wade E. Brown land at the end of the said Wade E. Brown's spruce pine hed?e, and runs with the West side of said SDmce pine hedge" thence North *1 fan. Mtot* 224 feet to comer of Mary Fr*P ces Brewer's lot: thence North east with the said Mary Frances Brewer line to her -corner; thence continuing with her line to the BEGINNING. But this sale will be made sub ject to all outstanding and unnaid taxes and municipal wsessme"" This 10th dav of January. 1961. STACY C. EGGERS, JR. Tnistee 1 12-5c-e NOTICE OF ADMINISTRATION Having qualified as the admin istrator of the estate of Delia Aus tin, late of the countv of Watauga. State of North Carolina, this is to notify thrtse having claims against the estate of the said deceased to present them to me within 12 months of the d?te hereof or this notice will be pleaded in bar of their recovery. Ttiose Indebted to the estate are ask?d to mak* im mediate payment. Thin January 9. 1961 ? Wade E Brown, Admin istrator, Boone. N. C. l-12-6c-h ADMINISTRATOR'S NOTICE Having Qualified as the admin istrator of the estate of J. B. Nor ris. late of the countv of Watauga. Stat* of North Carolina, this is to notify thoae having claims against the estate of the said decased to nrej?nt them to me within 12 months o' the d?te h?*e?f or thl? not'ce will be pleaded in bar of their recovery. Thow indebted to the estate are asked to make im mediat? pavment. This December 6. 1960? W. D. Norris, Adm>-.. Boone, N. C. 12-lMp S-Mv for ttio man who Works for a Living ? Income Protection H disabled by sick nets or acci dent ? Family Protection ? Retirement Imn so yoo can take it easy in com ?4 rmr rmnalMfi IBMTMM AM NATIONAL GRANGE INSURANCE CO. Kwiw, N. H. SERVICE SAVINGS SECURITY Fire Homrftwnrn Auto Personal LUbilitjr Farm Liability I,ive*tock Firm Machinery Nets hat the fastest claim service la thla area The eompuy has aaeeta ever 9lt.MM.toe. and Sarptaa over Slt.ttt.tOt Represented by a local lade pendent Afeat who serve* the Inimred fim Cal Or Contact JERRY AfrAMS SUGAR GROVE, N. C. CALL CO 7i4W NOTICE or ADMINISTRATION Having qualified as the admin istrator of the estate of Life Ox entine, late of the county of Wa tauga, State of North Carolina, this ia to notify those hating claims against the estate of the said deceased to present them to me within 12 months of the date hereof, or this notice will be pleaded in bar of their recovery. Those indebted to th? estate are asked to make immediate pay ment This December 27, 1968. ? HAYDEN C. PITTS, Administra tor, Blowing Rock, N. C. 12 29-6p EXECUTRIX NOTICE Having qualified as executrix of the will of Roe Wilburn Keller, late of the county of Watauga, State of North Carolina, this is to notify those having claims against the estate of the said deceased to present them to me within 12 months of the date hereof or this notice will be oleaded in bar of their recovery. All those indebted to the estate are asked to make immediate payment. This Decem ber 30, 1960. MAOGIE ELLEN KELLER McMAHON, 231 Blowing Rock Road, Boone, N. C. l-5-6e-e AMERICAN FOOD INTAKE The average American consumed an estimated 1,488 pounds of food this year. The Agriculture Department re ported that the average American ate a little over 400 pounds of dairy products, except butter, and approximately the same amount of fruits and vegetables. The average meat consumed was 178 pounds followed by 146 pounds of flour and cereal and 106 each of potatoes and sugar and other sweets. The lowest category of below one hundred pounds covered 67 pounds of butter, 41 pounds of eggs and 17 pounds of coffee, tea and cocoa. About 87,000 Tar Heel farmers grow cotton. Washington News I" Washington 0. C, ? The crisis U Laos was the litest n a iertes at Chinese sponsored aggressietfc which calls pie (Jolted States' hand indirectly The technique is the same whit^i teas used So success fully for a while by Adolph Hitler. Hitler had National Socialists parties organized In such state* as Austris and Czechoslovakia and used them )o do the things, quite often, he did not want Germany to do openly. The Chinese have the same plays working for them. Law was invaded, according to the most reliable sources, by com munist-prepared and trained forees and because the United States and other democratic powers had guar anteed its fredom, it was up to us, the English and the French, to fight or negotiate. prance, tied down in Algeria, is too weak and tired to fight. Eng land wanted to hold conferences and negotiate. President Eisenhow er was tempted to be tough and stand back of our guarantee to Laos. that was the situstion facing the outgoing President as he prepared to vacate his office in favor of a successor. The Chinese Reds have gobbled up part of Indonesia, Tibet and parts of India's border area. They tried to grab South Korea but force stoped them there. The obvious feeling among Chi nese Reds is that thfe United States will not go to war over Laos at a time of changing administrations ? despite the guarantee. Our "out" is that rival factions began fight ing in Laos long ago and that the Chinese Reds are not directly in I volved. It is supposed to be a revo lution, communist-style, that is. What worries some American of ficials is the loss of face inevitable with backdowns in Asia. Yet few Americans want to fight in Laos ? it is generally conceded. The crisis strikes Washington at a delicate time and President-elect Kennedy it certain to iaWrit an explosive ?i tuition lit the Fir Ext. SftATO, which pledged to guar satee Laos' independence, ia on the spot. And it apear* that Red China haa once more flung down the challenge fdr all to aee: if we want to save Laos (gambling that the* people Will be of value to us, and suport democracy in the future) we ran fight; otherwiae the comnuiifist led guerillas will take over. House rules Committee Chair man Howard Smith of Virginia is quietly lining up House and Senate suport for a new effort to enact into law HR-3, the Smith States Rights bill, which he plans to re introduce in the Congress shortly. The Smith bill, which has twice been passed by the House but has died in the Senate each time, would bar courts from invalidating state laws under the preemption doctrine, unless Congress had stat ed specifically its intention to take over the field in question, or un less the state law and a federal lawe were in irreconciable con flict. It would also give states express permission to pas* and enforce sedition laws panianing subsersive activities against the federal gov ernment. The Smith bill has been endors ed by the American Farm Bureau Federation, the National Associa tion of Manufacturers, and com mittees of the American Bar As sociation and the National Associa tion of Attorney General. It is oposed by the National Association for the Advancement of Colored People, the Americans for Democratic Action, the AFL CIO, and the Eisenhower Justice Department. U. S. merchant fleet gained four ships last month . ...the only car in its field beautifully built to go... miles between lubrications 30,000 is the most famous num ber of the year. It's every '61 Ford owner's license to save. How can Ford do it? Conven tional chassis lubrication fit tings have been replaced with metal plugs that help protect each lubrication point against abrasive mud, dirt and dust. And then, for only about $4 and about 20 minutes your Ford is ready for another 30,000! This is just one of the many ways the '61 Ford is built to. take care of itself. Your Ford Dealer can show you more. nm f-M HERE'S HOW THE *1 FORD TAKES CAKE OF ITSELF LaMeatM heelf? YouH normally go 30,000 mile. ? chassis lubrications ( which com only about ' about 10 mKluMal Mcrat Ford $4 00 I haa replaced conventional ireaae fittings with ? ?ealed-in lubrication system. Cleane k> own *U ? You'll CO 4400 miles between oil changes becMW Ford'l Full-no* oil IU? t g.ves you lUtration through Ahers . . . trapping mxc dirt than any otlicr type of lltar made. Adjn* ill owl IMkw? New Thwk Ma hrai.es adjust themseivea? awMmaMraSy. Qua rds ha wwn nsaWIrn ?Ford mufflers ?r* tfcmble wrapped and aluminized to laat three times aa long aa ordinary mufflers. Protects Its rwa My? All vital tmderbody parts are specially procaaaad to renin rust and evrrotion. even to galvanUbg Ite body panels beneath the Tstts etra df hi ?*? lfhM-)u? wash and dkaa Ford's new Diamond Luatre Finish and It cootfcuti to gliftta Ilk* tew. It never needs Wmng. Only FORD is beautifully bulk to take care of itself WINKLER MOTOR COMPANY, Inc. D?*M md Bowari Sired* DMltr Uecnsc Ho. 1170 tim kwtk Caratta* USE WANT AOS FOB RESULTS ' ???>'/ rt ' | \ i\ Of the K9 billion in agricul tural export* ia fiacal year I960, $3.2 billion mtrtefl tftrhiKerdtelly for dollar* and $13 billion moved under government flnanct-d pro friiM. ^ " : JL Estel G. Wagner Real Estate Broker 115 W. HOWARD ST. ? BOONE, NORTH CAROLINA Open and Confidential Lilting of Residential, Commercial, Industrial, Rural Properties DIAL ^Mherst 4-8586 ? AM 4-3647 FOR RENT 3 Room Apartment ? Heat and water furnished. HOMES On East King St. Living room with* fireplace 4 bedroom house Dining room 2 baths Price >10,900.00 7 mi. W. of Boon, otd Hwy. 421 ? : I h?7

**Task**
Copy the lines further on from the one with "OCF" on.

**Data**
'''
Conformers of C[C@]1(C#CC2CCCCCCC2)CCCc2ocnc2C1 (calculated, isolated molecules, atoms numbered as in the SMILES, hydrogens last, from a machine-learned potential, ±0.4 kJ/mol)

conformer: shape; ΔE (kJ/mol)
1: differs in other angles; 0.00
2: differs in other angles; 5.23
3: differs in other angles; 9.43
4: differs in other angles; 10.67
5: differs in other angles; 14.70

* * *

Calculated geometry (gas phase, Å, at the energy minimum):

**C=CCC(=O)C(=O)CCF, C7H9FO2**

Rotational constants (GHz): 2.424, 0.650, 0.573

19
C=CCC(=O)C(=O)CCF C7H9FO2
C -2.39 1.82 0.44
C 1.53 -1.87 -0.73
H 0.70 -2.88 -2.38
H 2.94 -0.78 0.47
C 2.03 -0.60 -0.10
C -1.36 0.95 1.12
H -2.76 1.36 -0.48
C 0.98 -0.11 0.86
H 1.06 -1.08 -2.62
C -0.16 0.73 0.25
O 0.96 -0.36 2.04
H -1.99 2.80 0.20
H 1.52 -2.75 -0.10
O -0.05 1.19 -0.86
H -1.78 -0.02 1.39
H 2.21 0.15 -0.87
H -1.04 1.40 2.06
C 1.07 -1.95 -1.98
F -3.47 1.99 1.29

**C=CCC(=O)C(=O)CCOC, C8H12O3**

Rotational constants (GHz): 1.347, 0.816, 0.621

23
C=CCC(=O)C(=O)CCOC C8H12O3
H 1.01 2.19 -2.27
H -1.48 -1.10 -0.58
O -0.32 1.76 0.12
H -0.67 -2.27 -1.59
H -2.42 -2.18 1.38
C 1.34 1.47 -1.53
H 0.31 -3.34 0.59
H 2.41 1.31 -1.65
H -1.73 1.88 1.56
H 1.32 3.02 -0.01
C -0.60 -1.76 -0.63
C 0.61 0.18 -1.81
C -0.66 2.04 1.46
C 1.07 1.96 -0.12
C -1.53 -2.81 1.43
O 1.60 -1.01 -0.00
C 0.62 -0.88 -0.71
O 0.06 -0.06 -2.85
H 1.65 1.38 0.61
H -0.12 1.38 2.15
C -0.57 -2.71 0.52
H -0.43 3.08 1.71
H -1.47 -3.52 2.24

* * *

Computed effects of one substituent (isolated molecules, 298.15 K, ±0.6 kcal/mol)

**Hydrolysis of the C(=O)-O bond with O**

substituent	molecule	product	reaction enthalpy (kcal/mol)
methylsulfonyl	CS(=O)(=O)CNC(=O)OCC(N)=O	CS(=O)(=O)CNC(=O)O + NC(=O)CO	0.7
amino	NCNC(=O)OCC(N)=O	NC(=O)CO + NCNC(=O)O	0.8
hydroxymethyl	NC(=O)COC(=O)NCCO	NC(=O)CO + O=C(O)NCCO	1.0
mercapto	NC(=O)COC(=O)NCS	NC(=O)CO + O=C(O)NCS	1.1
methoxy	COCNC(=O)OCC(N)=O	COCNC(=O)O + NC(=O)CO	1.1
hydroxy	NC(=O)COC(=O)NCO	NC(=O)CO + O=C(O)NCO	1.2
fluoro	NC(=O)COC(=O)NCF	NC(=O)CO + O=C(O)NCF	1.3
trifluoromethyl	NC(=O)COC(=O)NCC(F)(F)F	NC(=O)CO + O=C(O)NCC(F)(F)F	1.3
chloro	NC(=O)COC(=O)NCCl	NC(=O)CO + O=C(O)NCCl	1.4
H	CNC(=O)OCC(N)=O	CNC(=O)O + NC(=O)CO	1.6
acetamido	CC(=O)NCNC(=O)OCC(N)=O	CC(=O)NCNC(=O)O + NC(=O)CO	1.6
ethyl	CCCNC(=O)OCC(N)=O	CCCNC(=O)O + NC(=O)CO	1.7
cyclopropyl	NC(=O)COC(=O)NCC1CC1	NC(=O)CO + O=C(O)NCC1CC1	1.7
isopropyl	CC(C)CNC(=O)OCC(N)=O	CC(C)CNC(=O)O + NC(=O)CO	1.7
formyl	NC(=O)COC(=O)NCC=O	NC(=O)CO + O=CCNC(=O)O	1.8
phenyl	NC(=O)COC(=O)NCc1ccccc1	NC(=O)CO + O=C(O)NCc1ccccc1	1.9
tert-butyl	CC(C)(C)CNC(=O)OCC(N)=O	CC(C)(C)CNC(=O)O + NC(=O)CO	2.0
vinyl	C=CCNC(=O)OCC(N)=O	C=CCNC(=O)O + NC(=O)CO	2.0
nitro	NC(=O)COC(=O)NC[N+](=O)[O-]	NC(=O)CO + O=C(O)NC[N+](=O)[O-]	2.3
carbamoyl	NC(=O)CNC(=O)OCC(N)=O	NC(=O)CNC(=O)O + NC(=O)CO	2.6

substituent	molecule	product	reaction enthalpy (kcal/mol)
methylsulfonyl	CC(C)CNC(=O)OCS(C)(=O)=O	CC(C)CNC(=O)O + CS(=O)(=O)CO	-0.1
fluoro	CC(C)CNC(=O)OCF	CC(C)CNC(=O)O + OCF	0.4
acetyl	CC(=O)COC(=O)NCC(C)C	CC(=O)CO + CC(C)CNC(=O)O	0.8
methoxy	COCOC(=O)NCC(C)C	CC(C)CNC(=O)O + COCO	0.8
formyl	CC(C)CNC(=O)OCC=O	CC(C)CNC(=O)O + O=CCO	0.9
bromo	CC(C)CNC(=O)OCBr	CC(C)CNC(=O)O + OCBr	1.0
nitro	CC(C)CNC(=O)OC[N+](=O)[O-]	CC(C)CNC(=O)O + O=[N+]([O-])CO	1.2
carbamoyl	CC(C)CNC(=O)OCC(N)=O	CC(C)CNC(=O)O + NC(=O)CO	1.7
trifluoromethyl	CC(C)CNC(=O)OCC(F)(F)F	CC(C)CNC(=O)O + OCC(F)(F)F	1.8
aminomethyl	CC(C)CNC(=O)OCCN	CC(C)CNC(=O)O + NCCO	1.9
ethynyl	C#CCOC(=O)NCC(C)C	C#CCO + CC(C)CNC(=O)O	2.5
'''

**Answer**
fluoro	CC(C)CNC(=O)OCF	CC(C)CNC(=O)O + OCF	0.4
acetyl	CC(=O)COC(=O)NCC(C)C	CC(=O)CO + CC(C)CNC(=O)O	0.8
methoxy	COCOC(=O)NCC(C)C	CC(C)CNC(=O)O + COCO	0.8
formyl	CC(C)CNC(=O)OCC=O	CC(C)CNC(=O)O + O=CCO	0.9
bromo	CC(C)CNC(=O)OCBr	CC(C)CNC(=O)O + OCBr	1.0
nitro	CC(C)CNC(=O)OC[N+](=O)[O-]	CC(C)CNC(=O)O + O=[N+]([O-])CO	1.2
carbamoyl	CC(C)CNC(=O)OCC(N)=O	CC(C)CNC(=O)O + NC(=O)CO	1.7
trifluoromethyl	CC(C)CNC(=O)OCC(F)(F)F	CC(C)CNC(=O)O + OCC(F)(F)F	1.8
aminomethyl	CC(C)CNC(=O)OCCN	CC(C)CNC(=O)O + NCCO	1.9
ethynyl	C#CCOC(=O)NCC(C)C	C#CCO + CC(C)CNC(=O)O	2.5